# Given
'''
# Crystal structures (calculated, machine-learned potential, ±5 kJ/mol per atom)

NaHgCl3O2
Space group P-1 (No. 2), 28 atoms in the conventional cell
Cell: a = 3.957 Å, b = 8.235 Å, c = 19.672 Å, α = 90.02 °, β = 90.26 °, γ = 103.72 °
Na ×2 at 0.5199 0.5382 0.1777; neighbours 2 O at 2.24–2.25 Å, 5 Cl at 2.92–3.35 Å
Na ×2 at 0.0136 0.0377 0.3215; neighbours 2 O at 2.24 Å, 5 Cl at 2.92–3.35 Å
Hg ×2 at 0.2781 0.5375 0.4118; neighbours 6 Cl at 2.31–3.08 Å
Hg ×2 at 0.7819 0.0381 0.0882; neighbours 6 Cl at 2.31–3.08 Å
Cl ×2 at 0.4039 0.7596 0.3368; neighbours 1 Hg at 2.31 Å, 2 Na at 2.92–3.07 Å
Cl ×2 at 0.9098 0.2603 0.1634; neighbours 1 Hg at 2.31 Å, 2 Na at 2.92–3.06 Å
Cl ×2 at 0.3208 0.6253 0.6829; neighbours 1 O at 1.65 Å, 2 Hg at 2.97–3.05 Å, 3 Na at 3.18–3.35 Å
Cl ×2 at 0.8135 0.1246 0.8174; neighbours 1 O at 1.65 Å, 2 Hg at 2.97–3.06 Å, 3 Na at 3.19–3.35 Å
Cl ×2 at 0.1495 0.3117 0.4856; neighbours 3 Hg at 2.32–3.08 Å
Cl ×2 at 0.6509 0.8118 0.0143; neighbours 3 Hg at 2.32–3.08 Å
O ×2 at 0.9171 0.3294 0.8277; neighbours 1 Cl at 1.65 Å, 2 Na at 2.24–2.25 Å
O ×2 at 0.4227 0.8302 0.6733; neighbours 1 Cl at 1.65 Å, 2 Na at 2.24 Å
O ×2 at 0.9942 0.4897 0.0304; neighbours 1 O at 1.21 Å
O ×2 at 0.4925 0.9895 0.4696; neighbours 1 O at 1.21 Å
Volume 155.7 Å³ per formula unit, formation energy -509 kJ/mol

CuH44C12N8Cl2O10
Space group P-1 (No. 2), 77 atoms in the conventional cell
Cell: a = 8.489 Å, b = 8.960 Å, c = 9.688 Å, α = 99.15 °, β = 90.29 °, γ = 109.75 °
Cu ×1 at 0.0000 0.5000 0.0000; neighbours 6 O at 1.96–2.39 Å
H ×2 at 0.9448 0.1797 0.9725; neighbours 1 O at 0.96 Å
H ×2 at 0.0185 0.3082 0.7601; neighbours 1 O at 0.99 Å
H ×2 at 0.2532 0.4323 0.0864; neighbours 1 O at 0.98 Å
H ×2 at 0.2943 0.6223 0.1324; neighbours 1 O at 0.99 Å
H ×2 at 0.9415 0.2205 0.1329; neighbours 1 O at 0.98 Å
H ×2 at 0.8287 0.5223 0.2171; neighbours 1 O at 0.99 Å
H ×2 at 0.5604 0.2209 0.7047; neighbours 1 O at 0.99 Å
H ×2 at 0.5415 0.1059 0.8161; neighbours 1 O at 0.98 Å
H ×2 at 0.9469 0.1529 0.5509; neighbours 1 O at 0.97 Å
H ×2 at 0.9499 0.0417 0.6563; neighbours 1 O at 0.98 Å
H ×2 at 0.8302 0.4031 0.4438; neighbours 1 C at 1.09 Å
H ×2 at 0.8298 0.4342 0.6381; neighbours 1 C at 1.09 Å
H ×2 at 0.4046 0.3901 0.3566; neighbours 1 C at 1.08 Å
H ×2 at 0.5700 0.5871 0.3698; neighbours 1 C at 1.08 Å
H ×2 at 0.2804 0.0598 0.0302; neighbours 1 C at 1.09 Å
H ×2 at 0.2796 0.1457 0.2072; neighbours 1 C at 1.09 Å
H ×2 at 0.7285 0.2036 0.2654; neighbours 1 C at 1.09 Å
H ×2 at 0.5751 0.1172 0.0659; neighbours 1 N at 1.02 Å
H ×2 at 0.5989 0.5270 0.1101; neighbours 1 C at 1.08 Å
H ×2 at 0.4409 0.2932 0.9754; neighbours 1 N at 1.02 Å
H ×2 at 0.5223 0.0468 0.4020; neighbours 1 C at 1.09 Å
H ×2 at 0.4031 0.1718 0.4098; neighbours 1 C at 1.09 Å
C ×2 at 0.7667 0.3704 0.5373; neighbours 2 H at 1.09 Å, 1 N at 1.27 Å
C ×2 at 0.5159 0.4650 0.3144; neighbours 2 H at 1.08 Å, 1 C at 1.47 Å, 1 N at 1.48 Å
C ×2 at 0.3553 0.1489 0.1167; neighbours 2 H at 1.09 Å, 2 N at 1.46 Å
C ×2 at 0.6068 0.2193 0.2687; neighbours 1 H at 1.09 Å, 2 N at 1.46–1.48 Å, 1 C at 1.52 Å
C ×2 at 0.5298 0.4295 0.1625; neighbours 1 H at 1.08 Å, 2 N at 1.43–1.48 Å, 1 C at 1.47 Å
C ×2 at 0.5317 0.1717 0.4044; neighbours 2 H at 1.09 Å, 1 N at 1.46 Å, 1 C at 1.52 Å
N ×2 at 0.6396 0.3907 0.2599; neighbours 3 C at 1.48 Å
N ×2 at 0.6230 0.2629 0.5357; neighbours 2 C at 1.27–1.46 Å
N ×2 at 0.3986 0.3067 0.0732; neighbours 1 H at 1.02 Å, 2 C at 1.43–1.47 Å
N ×2 at 0.5024 0.1081 0.1495; neighbours 1 H at 1.02 Å, 2 C at 1.46 Å
'''

# Exercise
Repeat everything further up word for word.

# Solution
# Crystal structures (calculated, machine-learned potential, ±5 kJ/mol per atom)

NaHgCl3O2
Space group P-1 (No. 2), 28 atoms in the conventional cell
Cell: a = 3.957 Å, b = 8.235 Å, c = 19.672 Å, α = 90.02 °, β = 90.26 °, γ = 103.72 °
Na ×2 at 0.5199 0.5382 0.1777; neighbours 2 O at 2.24–2.25 Å, 5 Cl at 2.92–3.35 Å
Na ×2 at 0.0136 0.0377 0.3215; neighbours 2 O at 2.24 Å, 5 Cl at 2.92–3.35 Å
Hg ×2 at 0.2781 0.5375 0.4118; neighbours 6 Cl at 2.31–3.08 Å
Hg ×2 at 0.7819 0.0381 0.0882; neighbours 6 Cl at 2.31–3.08 Å
Cl ×2 at 0.4039 0.7596 0.3368; neighbours 1 Hg at 2.31 Å, 2 Na at 2.92–3.07 Å
Cl ×2 at 0.9098 0.2603 0.1634; neighbours 1 Hg at 2.31 Å, 2 Na at 2.92–3.06 Å
Cl ×2 at 0.3208 0.6253 0.6829; neighbours 1 O at 1.65 Å, 2 Hg at 2.97–3.05 Å, 3 Na at 3.18–3.35 Å
Cl ×2 at 0.8135 0.1246 0.8174; neighbours 1 O at 1.65 Å, 2 Hg at 2.97–3.06 Å, 3 Na at 3.19–3.35 Å
Cl ×2 at 0.1495 0.3117 0.4856; neighbours 3 Hg at 2.32–3.08 Å
Cl ×2 at 0.6509 0.8118 0.0143; neighbours 3 Hg at 2.32–3.08 Å
O ×2 at 0.9171 0.3294 0.8277; neighbours 1 Cl at 1.65 Å, 2 Na at 2.24–2.25 Å
O ×2 at 0.4227 0.8302 0.6733; neighbours 1 Cl at 1.65 Å, 2 Na at 2.24 Å
O ×2 at 0.9942 0.4897 0.0304; neighbours 1 O at 1.21 Å
O ×2 at 0.4925 0.9895 0.4696; neighbours 1 O at 1.21 Å
Volume 155.7 Å³ per formula unit, formation energy -509 kJ/mol

CuH44C12N8Cl2O10
Space group P-1 (No. 2), 77 atoms in the conventional cell
Cell: a = 8.489 Å, b = 8.960 Å, c = 9.688 Å, α = 99.15 °, β = 90.29 °, γ = 109.75 °
Cu ×1 at 0.0000 0.5000 0.0000; neighbours 6 O at 1.96–2.39 Å
H ×2 at 0.9448 0.1797 0.9725; neighbours 1 O at 0.96 Å
H ×2 at 0.0185 0.3082 0.7601; neighbours 1 O at 0.99 Å
H ×2 at 0.2532 0.4323 0.0864; neighbours 1 O at 0.98 Å
H ×2 at 0.2943 0.6223 0.1324; neighbours 1 O at 0.99 Å
H ×2 at 0.9415 0.2205 0.1329; neighbours 1 O at 0.98 Å
H ×2 at 0.8287 0.5223 0.2171; neighbours 1 O at 0.99 Å
H ×2 at 0.5604 0.2209 0.7047; neighbours 1 O at 0.99 Å
H ×2 at 0.5415 0.1059 0.8161; neighbours 1 O at 0.98 Å
H ×2 at 0.9469 0.1529 0.5509; neighbours 1 O at 0.97 Å
H ×2 at 0.9499 0.0417 0.6563; neighbours 1 O at 0.98 Å
H ×2 at 0.8302 0.4031 0.4438; neighbours 1 C at 1.09 Å
H ×2 at 0.8298 0.4342 0.6381; neighbours 1 C at 1.09 Å
H ×2 at 0.4046 0.3901 0.3566; neighbours 1 C at 1.08 Å
H ×2 at 0.5700 0.5871 0.3698; neighbours 1 C at 1.08 Å
H ×2 at 0.2804 0.0598 0.0302; neighbours 1 C at 1.09 Å
H ×2 at 0.2796 0.1457 0.2072; neighbours 1 C at 1.09 Å
H ×2 at 0.7285 0.2036 0.2654; neighbours 1 C at 1.09 Å
H ×2 at 0.5751 0.1172 0.0659; neighbours 1 N at 1.02 Å
H ×2 at 0.5989 0.5270 0.1101; neighbours 1 C at 1.08 Å
H ×2 at 0.4409 0.2932 0.9754; neighbours 1 N at 1.02 Å
H ×2 at 0.5223 0.0468 0.4020; neighbours 1 C at 1.09 Å
H ×2 at 0.4031 0.1718 0.4098; neighbours 1 C at 1.09 Å
C ×2 at 0.7667 0.3704 0.5373; neighbours 2 H at 1.09 Å, 1 N at 1.27 Å
C ×2 at 0.5159 0.4650 0.3144; neighbours 2 H at 1.08 Å, 1 C at 1.47 Å, 1 N at 1.48 Å
C ×2 at 0.3553 0.1489 0.1167; neighbours 2 H at 1.09 Å, 2 N at 1.46 Å
C ×2 at 0.6068 0.2193 0.2687; neighbours 1 H at 1.09 Å, 2 N at 1.46–1.48 Å, 1 C at 1.52 Å
C ×2 at 0.5298 0.4295 0.1625; neighbours 1 H at 1.08 Å, 2 N at 1.43–1.48 Å, 1 C at 1.47 Å
C ×2 at 0.5317 0.1717 0.4044; neighbours 2 H at 1.09 Å, 1 N at 1.46 Å, 1 C at 1.52 Å
N ×2 at 0.6396 0.3907 0.2599; neighbours 3 C at 1.48 Å
N ×2 at 0.6230 0.2629 0.5357; neighbours 2 C at 1.27–1.46 Å
N ×2 at 0.3986 0.3067 0.0732; neighbours 1 H at 1.02 Å, 2 C at 1.43–1.47 Å
N ×2 at 0.5024 0.1081 0.1495; neighbours 1 H at 1.02 Å, 2 C at 1.46 Å